== Given ==
/*
# Crystal structures (calculated, machine-learned potential, ±0.03 eV per atom)

### RbCaI3
Space group P4mm (No. 99), 5 atoms in the conventional cell
Cell: a = 6.089 Å, c = 6.113 Å
Rb ×1 at 0.0000 0.0000 0.9435; neighbours 8 I at 3.93–4.33 Å
Ca ×1 at 0.5000 0.5000 0.5211; neighbours 6 I at 3.04–3.07 Å
I ×2 at 0.0000 0.5000 0.5367; neighbours 2 Ca at 3.05 Å, 2 Rb at 3.93 Å
I ×1 at 0.5000 0.5000 0.0242; neighbours 2 Ca at 3.04–3.07 Å, 4 Rb at 4.33 Å
Volume 226.6 Å³ per formula unit, formation energy −8.77 eV per formula unit
Same arrangement of atoms: NiPbO3

---

### Ca3SbI3
Space group I4_132 (No. 214), 56 atoms in the conventional cell
Cell: a = 12.639 Å
Ca ×24 at 0.6250 0.6170 0.8670; neighbours 2 Sb at 3.06 Å, 4 I at 3.21–3.27 Å
Sb ×8 at 0.6250 0.6250 0.6250; neighbours 6 Ca at 3.06 Å
I ×24 at 0.1250 0.6213 0.6287; neighbours 4 Ca at 3.21–3.27 Å
Volume 252.4 Å³ per formula unit, formation energy −11.45 eV per formula unit
Same arrangement of atoms: Ba3SbI3, Sr3SbI3, Y3BCl3, La3PI3

---

### SrCa2I6
Space group P2_1/c (No. 14), 18 atoms in the conventional cell
Cell: a = 7.337 Å, b = 7.971 Å, c = 13.814 Å, β = 118.18 °
Sr ×2 at 0.5000 0.0000 0.5000; neighbours 6 I at 3.18–3.25 Å
Ca ×4 at 0.1718 0.6084 0.2407; neighbours 6 I at 3.14–3.24 Å
I ×4 at 0.2191 0.3327 0.4156; neighbours 2 Ca at 3.16–3.20 Å, 1 Sr at 3.22 Å
I ×4 at 0.0714 0.8085 0.4141; neighbours 2 Ca at 3.14–3.24 Å, 1 Sr at 3.18 Å
I ×4 at 0.5750 0.4365 0.2482; neighbours 2 Ca at 3.17–3.22 Å, 1 Sr at 3.25 Å
Volume 356.1 Å³ per formula unit, formation energy −16.31 eV per formula unit
*/

== Exercise ==
Repeat everything further up word for word.

== Solution ==
# Crystal structures (calculated, machine-learned potential, ±0.03 eV per atom)

### RbCaI3
Space group P4mm (No. 99), 5 atoms in the conventional cell
Cell: a = 6.089 Å, c = 6.113 Å
Rb ×1 at 0.0000 0.0000 0.9435; neighbours 8 I at 3.93–4.33 Å
Ca ×1 at 0.5000 0.5000 0.5211; neighbours 6 I at 3.04–3.07 Å
I ×2 at 0.0000 0.5000 0.5367; neighbours 2 Ca at 3.05 Å, 2 Rb at 3.93 Å
I ×1 at 0.5000 0.5000 0.0242; neighbours 2 Ca at 3.04–3.07 Å, 4 Rb at 4.33 Å
Volume 226.6 Å³ per formula unit, formation energy −8.77 eV per formula unit
Same arrangement of atoms: NiPbO3

---

### Ca3SbI3
Space group I4_132 (No. 214), 56 atoms in the conventional cell
Cell: a = 12.639 Å
Ca ×24 at 0.6250 0.6170 0.8670; neighbours 2 Sb at 3.06 Å, 4 I at 3.21–3.27 Å
Sb ×8 at 0.6250 0.6250 0.6250; neighbours 6 Ca at 3.06 Å
I ×24 at 0.1250 0.6213 0.6287; neighbours 4 Ca at 3.21–3.27 Å
Volume 252.4 Å³ per formula unit, formation energy −11.45 eV per formula unit
Same arrangement of atoms: Ba3SbI3, Sr3SbI3, Y3BCl3, La3PI3

---

### SrCa2I6
Space group P2_1/c (No. 14), 18 atoms in the conventional cell
Cell: a = 7.337 Å, b = 7.971 Å, c = 13.814 Å, β = 118.18 °
Sr ×2 at 0.5000 0.0000 0.5000; neighbours 6 I at 3.18–3.25 Å
Ca ×4 at 0.1718 0.6084 0.2407; neighbours 6 I at 3.14–3.24 Å
I ×4 at 0.2191 0.3327 0.4156; neighbours 2 Ca at 3.16–3.20 Å, 1 Sr at 3.22 Å
I ×4 at 0.0714 0.8085 0.4141; neighbours 2 Ca at 3.14–3.24 Å, 1 Sr at 3.18 Å
I ×4 at 0.5750 0.4365 0.2482; neighbours 2 Ca at 3.17–3.22 Å, 1 Sr at 3.25 Å
Volume 356.1 Å³ per formula unit, formation energy −16.31 eV per formula unit